Live With a Sense of Wonder

“Being truly present allows us to appreciate the sweetness of the moment even when the moment isn’t conventionally sweet, because, at least momentarily, we’re not under the sway of the heaviness of our beliefs. The results are a lightness of being, and a sense of inner freedom.”
~Ezra Bayda~

Have you ever been overwhelmed by a beautiful day? Have you allowed yourself to sit and just be, appreciating the breeze as it touched your skin or loved a moment of stillness in the midst of a busy world? That is reality. That sense of wonder which connects you to life is available in every situation. Underneath the chaos of the mind lies an eternal reservoir of grace that you can drink from anytime you wish.

The light of your consciousness transforms whatever it shines upon. Periodically take a moment to bring your attention to the Now and reside fully within it. Even the most mundane aspects of life will sparkle with brilliance and you will be able to recognize the sacredness of your own divinity.

This moment provides an opportunity to see yourself clearly. Bask in the radiance of your own light. Engage the mystery. Breathe. Be open to wonder.


When you begin to make substantial progress in your own spiritual growth, you may encounter resistance from the people around you. It can be surprising to witness push-back from those who will benefit the most from your increasing awareness; however, it’s also the best proof that you are indeed evolving to new levels.

As we change, the world around us must change. The resistance you experience serves two purposes: it allows you to continue cultivating the attributes of a spiritual, evolving person and shows how much impact your soul’s growth is having on those around you.

In a relationship, the person of lower consciousness actually has the most difficulty. As one person becomes more empowered, more present, they choose to disengage from the drama. The lack of energy exchange is very frustrating for those still engaged in psychic vampirism.

Cultivate the qualities of compassion, kindness and gentleness. You can remove yourself from the cycle of drama, and step into the power of higher consciousness. Love those who challenge you. They are playing an important role in your development. Your purpose is to awaken. Celebrate it, love it, welcome it, and be a witness of the profound transformation happening within you.

Finding Peace in Presence

As you develop inner richness and maturity, you’ll find that others will be drawn to you. In a world filled with busyness, opinion, drama and  the various games people play, the advanced spiritual seeker provides a calm space of respite.

The quest for love is actually a desire to achieve wholeness. Initially, we look outside ourselves for someone to make us feel complete. This distracts us from the true work of discovering our inner divinity and balance. Relationships offer a beautiful opportunity to practice finding that inner balance, and as we expand more fully into love, those who grace our lives will surely transform as well.

When we bring a sense of wholeness and peace into our interactions, it becomes easier to remain aware and present within the Now. We can connect with one another from the level of spirit.

Old souls typically break the chains of society’s repressive conditioning and opinions. They rise above unconsciousness and begin to live aligned with their true nature. Those who have yet to awaken find this upsetting… so used to misery, they see the enlightened person as unique and mysterious. In a space of love, consciously allow those with whom you interact to witness their own infinite potential.

Sacred Journey

“Every action that is conscious, and that aims at bringing about a result, arises from a motivation. My religion is very simple: my key motivation is love. My religion is kindness.”
~ The Dalai Lama ~

It’s important to remember that you are responsible for your own joy. When you seek fulfillment outside of yourself, you choose to give away your power. Then happiness becomes measured by expectation, attachment to outcomes and reliant upon other people’s choices.

When gratitude, mindfulness, joy and peace come from within, we gain mastery over our own experience. Now life becomes a journey of discovery and adventure. We bring a different energy to the present moment – one that is empowered and aligned with life itself.

Should you notice any form of discontent arise in your experience, observe your thoughts.When you shine the light of consciousness on the ego, it loses momentum and creates space where transformation can occur.

Compassion and love are empowering qualities to explore. Infinite and immeasurable, there will always be new levels to discover. As we learn to create balance and joy within, we become less susceptible to outside events and a greater source of peace in the world.

Pasted in at this point: a table of results
<<<
Distorted molecules, calculated positions (Å) and forces (kcal/mol/Å, ±0.2). Atoms in the order of the SMILES, hydrogens last

COC(=O)C(=O)C(=O)C=O

Energy above the relaxed shape: 62.0 kcal/mol

{"atoms": ["C", "O", "C", "O", "C", "O", "C", "O", "C", "O", "H", "H", "H", "H"],
 "positions": [[0.82, -2.211, 1.155], [-0.279, -1.484, 0.937], [-0.207, -0.579, -0.09], [0.688, -0.525, -0.673], [-1.301, 0.338, -0.255], [-2.352, 0.414, 0.223], [-0.804, 1.556, -1.236], [-1.484, 1.895, -2.209], [0.267, 2.448, -0.808], [0.583, 2.456, 0.382], [1.821, -1.769, 1.464], [0.401, -2.911, 2.054], [0.837, -3.042, 0.211], [0.712, 3.179, -1.485]],
 "forces": [[19.1, -154.9, 17.5], [-79.9, 76.9, -0.8], [-237.0, -91.8, 236.9], [324.6, 40.0, -239.2], [36.6, 80.4, -55.5], [-73.5, -9.7, 35.1], [-60.6, -14.7, -40.1], [21.6, -18.5, 32.3], [34.7, 14.9, 58.8], [-7.0, -3.8, -26.9], [-34.9, -2.1, -20.5], [38.3, 34.4, -42.4], [22.2, 51.7, 55.5], [-4.2, -2.6, -10.7]]}

COC[C@H](O)C[C@@H]1CO1

Energy above the relaxed shape: 46.7 kcal/mol

{"atoms": ["C", "O", "C", "C", "O", "C", "C", "C", "O", "H", "H", "H", "H", "H", "H", "H", "H", "H", "H", "H", "H"],
 "positions": [[0.242, 2.764, 1.638], [0.725, 2.197, 0.532], [0.107, 0.939, 0.367], [0.593, 0.239, -0.891], [0.581, 1.178, -2.057], [-0.072, -0.916, -1.287], [0.094, -2.119, -0.241], [-0.982, -3.151, 0.002], [-0.754, -2.046, 0.949], [0.343, 2.361, 2.558], [-0.836, 3.151, 1.451], [0.883, 3.791, 1.617], [0.198, 0.327, 1.276], [-1.051, 1.081, 0.252], [1.694, 0.038, -0.732], [0.789, 1.963, -1.721], [-1.221, -0.84, -1.387], [0.234, -1.349, -2.125], [1.136, -2.406, -0.016], [-1.918, -3.109, -0.521], [-0.583, -4.063, 0.422]],
 "forces": [[-21.0, 183.3, -46.9], [18.4, -69.1, -42.3], [-63.6, -7.0, -14.5], [89.9, 104.6, -0.7], [-39.7, -136.7, -15.5], [-123.2, -100.0, 90.1], [-26.0, 19.3, 2.6], [46.6, 41.0, 16.7], [8.4, -12.4, -27.5], [10.4, -48.1, 61.7], [29.9, -20.1, 13.8], [-36.1, -45.8, 17.6], [7.8, -1.2, -7.5], [39.9, -0.1, 3.3], [-21.2, -1.6, -1.2], [32.0, 119.0, 48.2], [38.9, 9.7, 3.8], [37.8, -26.9, -90.2], [-13.5, 2.7, -2.8], [-3.7, -2.8, -3.0], [-12.0, -7.6, -6.0]]}

* * *

## Reaction enthalpies from bond strengths (calculated, isolated molecules, 298.15 K, bond dissociation enthalpies in kcal/mol, ±0.5 kcal/mol)

O=CC1CC(Cl)OC1=O + N (ammonia) -> NC(=O)C1CC(Cl)OC1=O + [H][H] (hydrogen): ΔH -9.3 kcal/mol
  broken: C-H in O=CC1CC(Cl)OC1=O 92.4, N-H in N (ammonia) 107.2
  formed: C-N in NC(=O)C1CC(Cl)OC1=O 104.8, H-H in [H][H] (hydrogen) 104.1

O=CC1CC(S)OC1=O + S (hydrogen sulfide) -> O=CS + O=C1CCC(S)O1: ΔH -1.2 kcal/mol
  broken: C-C in O=CC1CC(S)OC1=O 77.4, S-H in S (hydrogen sulfide) 90.9
  formed: C-S in O=CS 73.9, C-H in O=C1CCC(S)O1 95.6

* * *

Relaxed molecules, calculated positions (Å). Atoms in no particular order

15
C5H5FN2O2
H 2.439 -1.327 -1.751
H -0.285 -0.813 2.458
C -0.968 1.422 0.315
F -2.306 2.856 1.743
H -0.979 1.935 -0.628
O 0.939 -1.724 0.357
C 1.446 -1.229 -2.180
N -1.366 0.922 2.505
H 0.973 -2.206 -2.221
C -1.576 1.778 1.523
C 0.482 -0.716 -0.127
N -0.605 -0.020 1.932
H 1.492 -0.781 -3.166
O 0.653 -0.330 -1.391
C -0.341 0.232 0.632

SMILES: COC(=O)c1cc(F)n[nH]1

---

21
C7H12O2
H -1.584 -1.419 2.327
H 0.591 1.328 -2.513
O -0.177 -0.396 -1.680
C -0.796 -0.873 1.818
H 0.441 1.459 4.017
C 0.274 -0.215 -3.999
H -1.214 0.869 3.868
H -0.761 0.054 -4.199
H -1.696 -1.308 -0.028
H 0.375 -1.295 -4.086
H 1.720 -0.016 -2.399
H 0.906 0.253 -4.752
O 0.947 0.656 -0.045
H 0.480 -0.961 3.496
C -0.286 1.043 3.322
>>>
(end of the data)

Openness and Acceptance

“Let go of certainty. The opposite isn’t uncertainty. It’s openness, curiosity and a willingness to embrace paradox, rather than choose up sides. The ultimate challenge is to accept ourselves exactly as we are, but never stop trying to learn and grow.”
~Tony Schwartz~

Consider the uses of adversity. Challenges push us places we would rarely choose to go, yet we emerge wholly enriched by the experience. Understand deeply that all pain is self-imposed. Bring conscious awareness to your discomfort and you will discover ways to transform the energy into empowerment. This may look different from situation to situation but it always begins with openness and acceptance.

When you can face the mechanisms of the ego – old scripting, others’ fears, limiting patterns – you cultivate the courage that can only be found by one who has made the arduous journey. Each breakthrough builds upon the last and teaches that you are strong enough to weather the storm.

Wisdom seeks to express itself through you. With each step, honor your path as sacred and simply bring the best version of yourself to the present moment. This is the pathway of realization. You are enough and all will unfold in the perfect way at the perfect time.

Illumination is Eternal

“Spirituality is not the practicing of any virtue; spirituality is the gaining of a new vision. Virtue follows that vision; it comes on its own accord. It is a natural by-product. When you start seeing, things start changing.”


To be fully present is to see the sacredness in your unique expression of life. As we grow and change, the world around us is transformed. There is no wrong way to evolve. Whatever path you choose has great value for your personal journey and you will draw in the perfect people and circumstances to assist you in this endeavor. There is always something new to learn.

When things seem repetitive or boring, it may be that your energy is ready to expand. Moving to higher levels of consciousness sometimes calls upon us to leave the past behind in order to explore new ideas, circumstances and relationships.

Embracing change can awaken new insights and bliss. Choose to rise beyond ideas of good and bad with the realization that opposites and contrasts are necessary for transformation. A joyful journey is less dependent upon the path, than on the traveler who travels upon it.

The Power of Love

“Love is not only an energizing force, but an individualizing force. It dissolves separation and yet creates individuality. It is, again, the primal paradox.”

Each and every time that we make the conscious choice to show love, we step into empowerment and begin to create a new reality. In any situation you can ask, “How can I present the best version of myself in this moment?” The answer is always found in love. The trick is to recognize dysfunction when it is in play yet choose to remain balanced and non-reactive. It takes practice to maintain a sense of calm in the face of intense negativity; however, as awakening masters, we are called upon to bring higher energy to challenging situations.

It’s likely that you have already cultivated many of the tools you need to face these circumstances with grace. Challenges provide opportunities to hone these skills and witness them in action.

We are light-bringers in a world that often seems filled with darkness. Your purpose is to awaken, to teach and to serve. Soul-based love creates space where transformation can occur.

Love More

“The way of the miracle-worker is to see all human behavior as one two things: either love, or a call for love.”

~Marianne Williamson~

Together we walk the path of awakening. Relationships provide opportunities to facilitate your personal growth. When you choose to view the world through love’s filter; it changes your perception. Everything becomes simple: it is either love or a call for love.
When challenges arise, we must sometimes dig deeply within in order to access our ability to love. See those who challenge you as healing angels playing a role that strengthens your ability to see beyond the mechanisms of the ego. When you can recognize sacredness in yourself and in the other, life opens.
The ultimate goal is unconditional love. This calls upon us to begin within. Outward experiences of love and acceptance are directly related to the love and acceptance we have for ourselves. As kindness awakens with you, it overflows into your life experience and is reflected throughout your interactions.
As an awakening master, you have the ability to observe life from a higher state of consciousness. Practice looking for ways to express love. Challenging people and circumstances can sometimes take more conscious effort; however, the rewards are immeasurable. They allow you to cultivate facets of your soul that would otherwise remain fallow. Love is transformative.

Change Your Thoughts, Change Your Life

“It is only in our thoughts that ideas, beliefs, and problems become solid, dark, and unyielding. Reality itself is moveable, light, ever-changing. In our minds we seem trapped, in reality we are utterly free.”
~Ezra Bayda~

Allow life to be as it is and choose to seek peacefulness in the present moment. Perception changes everything. Have you ever formed an opinion about someone or a something only to completely change position based upon new information that you have received? Awakening consciousness is like that. As we evolve, we naturally have the ability to see with greater depth and dimension.

When we change how we view a situation, the situation begins to change. There is great power in conscious, peaceful silence and learning to allow things to unfold without additional interference.

From a spiritual standpoint, things are often the opposite of how they appear in the physical world. We encounter hatred in order to ignite our capacity to love. We experience lack to discover the true meaning of abundance. Chaos teaches the value of peace. Try looking at any challenges that arise as opportunities to cultivate new skills. Embrace what is. All of life celebrates and supports your growth and expansion.

Pasted in at this point: numbers from a calculation
~~~
Calculated reaction thermochemistry (gas phase, 298.15 K, ±0.8 kcal/mol)

reaction: type; reaction enthalpy (kcal/mol); Gibbs energy of reaction (kcal/mol); log10 K
C#CC(=C=O)Cc1ccc(OC)cc1 + [H][H] -> C=CC(=C=O)Cc1ccc(OC)cc1: hydrogenation of the C#C bond to C=C; -43.2; -34.1; 25.0
C#CC(=C=O)Cc1ccc(OC)cc1 + C -> C#CC + COc1ccc(CC=C=O)cc1: exchange of groups with methane; 4.3; 2.8; -2.1
~~~

Conscious Living

Next comes simulation data. The piece continues afterwards.
+++
Bond dissociation enthalpies, calculated (gas phase, 298.15 K, ±0.5 kcal/mol):

**O=CCC(Br)CCCl**

bond,radicals formed,bond dissociation enthalpy (kcal/mol)
C-H,O=CCC(Br)[CH]CCl + hydrogen atom ([H]),97.9
C-H,O=CC[C](Br)CCCl + hydrogen atom ([H]),97.8
C-H,O=CCC(Br)C[CH]Cl + hydrogen atom ([H]),97.6
C-H,O=C[CH]C(Br)CCCl + hydrogen atom ([H]),91.1
C-H,O=[C]CC(Br)CCCl + hydrogen atom ([H]),89.3
C-C,O=CC[CH]Br + [CH2]CCl,89.2
C-C,[CH2]C(Br)CC=O + [CH2]Cl,88.1
C-Cl,[CH2]CC(Br)CC=O + chlorine atom ([Cl]),84.9
C-C,[CH2]C=O + ClCC[CH]Br,81.7
C-C,formyl radical ([CH]=O) + [CH2]C(Br)CCCl,80.4
C-Br,O=CC[CH]CCCl + bromine atom ([Br]),70.6

**NC(=O)C1CCC(S)C1**

bond,radicals formed,bond dissociation enthalpy (kcal/mol)
N-H,[NH]C(=O)C1CCC(S)C1 + hydrogen atom ([H]),112.8
C-N,amino radical ([NH2]) + O=[C]C1CCC(S)C1,99.5
C-H,NC(=O)C1[CH]CC(S)C1 + hydrogen atom ([H]),97.5
C-H,NC(=O)C1C[CH]C(S)C1 + hydrogen atom ([H]),96.4
C-H,NC(=O)C1[CH]C(S)CC1 + hydrogen atom ([H]),95.5
C-H,NC(=O)C1CC[C](S)C1 + hydrogen atom ([H]),92.3
C-H,NC(=O)[C]1CCC(S)C1 + hydrogen atom ([H]),90.6
S-H,NC(=O)C1CCC([S])C1 + hydrogen atom ([H]),87.8
C-C,N[C]=O + SC1C[CH]CC1,84.8
C-S,NC(=O)C1C[CH]CC1 + sulfanyl radical ([SH]),73.3

**COC(NC(=O)c1ccccc1)c1ccccc1**

bond,radicals formed,bond dissociation enthalpy (kcal/mol)
C-H,COC(NC(=O)c1cc[c]cc1)c1ccccc1 + hydrogen atom ([H]),112.9
C-H,COC(NC(=O)c1ccccc1)c1[c]cccc1 + hydrogen atom ([H]),112.9
C-H,COC(NC(=O)c1ccccc1)c1cc[c]cc1 + hydrogen atom ([H]),112.9
C-H,COC(NC(=O)c1c[c]ccc1)c1ccccc1 + hydrogen atom ([H]),112.8
C-H,COC(NC(=O)c1ccccc1)c1c[c]ccc1 + hydrogen atom ([H]),112.5
C-H,COC(NC(=O)c1[c]cccc1)c1ccccc1 + hydrogen atom ([H]),110.8
N-H,COC([N]C(=O)c1ccccc1)c1ccccc1 + hydrogen atom ([H]),108.0
C-C,COC(N[C]=O)c1ccccc1 + phenyl radical ([c]1ccccc1),101.1
C-C,CO[CH]NC(=O)c1ccccc1 + phenyl radical ([c]1ccccc1),98.7
C-N,COC([NH])c1ccccc1 + O=[C]c1ccccc1,97.6
C-H,[CH2]OC(NC(=O)c1ccccc1)c1ccccc1 + hydrogen atom ([H]),97.3
C-H,CO[C](NC(=O)c1ccccc1)c1ccccc1 + hydrogen atom ([H]),87.7
C-O,methyl radical ([CH3]) + [O]C(NC(=O)c1ccccc1)c1ccccc1,86.3
C-N,CO[CH]c1ccccc1 + [NH]C(=O)c1ccccc1,83.6
C-O,methoxy radical (C[O]) + O=C(N[CH]c1ccccc1)c1ccccc1,72.9
+++
(end of the data)

“What happens when we slow down and pay attention? Everything! Innumerable delights are right at hand.”
~Ezra Bayda~
We are masters in the process of awakening – all of us. The only difference is where one resides on that journey. It can be hard for some to imagine the spiritual awakening of someone who still resides at a lower level of consciousness; however, it will happen. Lifetime after lifetime we seek enlightenment through experience.
Everything that seems to be an obstruction to your happiness is actually facilitating your spiritual growth. Choose to bring a different point of view to challenging situations. See them as something that your soul has agreed to experience with a specific purpose in mind. Know that you have reached a point in your soul’s development where you can absolutely handle whatever comes your way, and most importantly, consistently ask yourself “What am I trying to learn?” Your primary purpose is to live consciously, to awaken.
As you change, the world around you is transformed. Set yourself free by choosing empowerment and acceptance, and let that wisdom inform how you present yourself to the world. The greatest gift that you have to give is that of your own awakening.